I remember when my dad died, I sort of broke my "I'm not writing ever again," promise to myself because I had this need to immortalize him, somehow. As usual, my article was not published. Probably not even read. But, that's okay. It was action. And I'm not turning this post into a Mariah memorial. In case you didn't read my facebook announcement, my nearly 20-year old cat passed quietly last Saturday. It was completely peaceful and there was no pain. She just...stopped breathing. And, for her sake, I couldn't ask for more. She was healthy to the end. I think she just literally wore out her body.
[calculated results, not part of this page]
=====
Relaxed crystal structure (computed, ±1.2 kcal/mol per atom)

FeSi7N10
Space group Pc (No. 7), 36 atoms in the conventional cell
Cell: a = 6.639 Å, b = 6.829 Å, c = 9.615 Å, β = 104.52 °
Fe ×2 at 0.9960 0.9265 0.7004; neighbours 4 N at 2.09–2.31 Å
Si ×2 at 0.5428 0.9815 0.8233; neighbours 4 N at 1.69–1.83 Å, 1 Si at 2.55 Å
Si ×2 at 0.3483 0.0213 0.0192; neighbours 4 N at 1.68–1.78 Å, 1 Si at 2.55 Å
Si ×2 at 0.1092 0.4003 0.0730; neighbours 4 N at 1.71–1.74 Å
Si ×2 at 0.6603 0.3623 0.9909; neighbours 4 N at 1.69–1.73 Å
Si ×2 at 0.8450 0.6168 0.8078; neighbours 4 N at 1.70–1.78 Å
Si ×2 at 0.2982 0.6201 0.8813; neighbours 4 N at 1.70–1.73 Å
Si ×2 at 0.4844 0.3672 0.6851; neighbours 4 N at 1.71 Å
N ×2 at 0.7525 0.8494 0.8094; neighbours 2 Si at 1.69 Å, 1 Fe at 2.20 Å
N ×2 at 0.5548 0.1355 0.9697; neighbours 3 Si at 1.69–1.74 Å
N ×2 at 0.3122 0.8714 0.8632; neighbours 3 Si at 1.73–1.83 Å, 1 Fe at 2.31 Å
N ×2 at 0.1492 0.1574 0.0446; neighbours 2 Si at 1.68–1.71 Å, 1 Fe at 2.09 Å
N ×2 at 0.2893 0.5072 0.7218; neighbours 3 Si at 1.70–1.74 Å
N ×2 at 0.4445 0.1205 0.6703; neighbours 3 Si at 1.71–1.74 Å
N ×2 at 0.8817 0.3834 0.1307; neighbours 3 Si at 1.73–1.78 Å, 1 Fe at 2.29 Å
N ×2 at 0.0762 0.5692 0.9344; neighbours 3 Si at 1.71–1.73 Å
N ×2 at 0.6991 0.4153 0.8235; neighbours 3 Si at 1.71–1.73 Å
N ×2 at 0.4985 0.5432 0.0205; neighbours 3 Si at 1.71 Å
Volume 211.0 Å³ per formula unit, formation energy -401 kcal/mol

-----

## Lowest-energy products of mixtures of solids, 0 K (computed, from a machine-learned potential)

NaF + NdF3 → NaNdF4   -8 ± 4 kJ/mol
KBr + Mn: no products of lower energy found
9 MoCl6 + 18 Ga → 16 GaCl3 + 3 MoCl2 + 2 Mo3Ga   -4731 ± 80 kJ/mol
AsF3 + Pu → As + PuF3   -718 ± 10 kJ/mol
PdS2 + 2 Ag → Ag2S + PdS   -21 ± 16 kJ/mol
4 RuF3 + 12 SnF2 → 4 Ru + 3 Sn3F8 + 3 SnF4   -1077 ± 80 kJ/mol
FeI2 + 2 Ag → Fe + 2 AgI   -10 ± 10 kJ/mol
ErCl3 + AcCl3: no products of lower energy found

---

## Reaction energies between solids at 0 K

5 NaF + 3 GaF3 → Na5Ga3F14   -1.56 ± 0.16 eV
3 CdTe + Rb2Te → Rb2Cd3Te4   -0.63 ± 0.3 eV
SnBr2 + KBr → KSnBr3   -0.03 ± 0.04 eV
B2O3 + 2 PbO → Pb2B2O5   -0.62 ± 0.15 eV

---

6 NaF + Y2S3 ⟶ 3 Na2S + 2 YF3
Formation energies (kcal/mol): NaF -138; Y2S3 -281; Na2S -89; YF3 -415.
ΔE = 3×(-89) + 2×(-415) − 6×(-138) − 1×(-281) = 12 ± 9 kcal/mol

Na2Te + SrCl2 ⟶ 2 NaCl + SrTe
Formation energies (kcal/mol): Na2Te -77; SrCl2 -200; NaCl -99; SrTe -93.
ΔE = 2×(-99) + 1×(-93) − 1×(-77) − 1×(-200) = -14 ± 4 kcal/mol

6 AgF + Ga2Te3 ⟶ 3 Ag2Te + 2 GaF3
Formation energies (kcal/mol): AgF -48.8; Ga2Te3 -47.1; Ag2Te -7.9; GaF3 -271.3.
ΔE = 3×(-7.9) + 2×(-271.3) − 6×(-48.8) − 1×(-47.1) ≈ -226 ± 12 kcal/mol

3 Rb2S + Lu2Te3 ⟶ 3 Rb2Te + Lu2S3
Formation energies (kcal/mol): Rb2S -83.8; Lu2Te3 -181.9; Rb2Te -81.1; Lu2S3 -269.6.
ΔE = 3×(-81.1) + 1×(-269.6) − 3×(-83.8) − 1×(-181.9) ≈ -80 ± 10 kcal/mol

2 Cs2S + ZrTe2 ⟶ 2 Cs2Te + ZrS2
Formation energies (kcal/mol): Cs2S -86.3; ZrTe2 -71.0; Cs2Te -84.7; ZrS2 -120.6.
ΔE = 2×(-84.7) + 1×(-120.6) − 2×(-86.3) − 1×(-71.0) ≈ -46 ± 6 kcal/mol

2 ScCl3 + Nd2Te3 ⟶ Sc2Te3 + 2 NdCl3
Formation energies (kcal/mol): ScCl3 -227; Nd2Te3 -199; Sc2Te3 -165; NdCl3 -248.
ΔE = 1×(-165) + 2×(-248) − 2×(-227) − 1×(-199) = -8 ± 9 kcal/mol

3 CaS + Lu2Se3 ⟶ 3 CaSe + Lu2S3
Formation energies (kcal/mol): CaS -114; Lu2Se3 -244; CaSe -107; Lu2S3 -270.
ΔE = 3×(-107) + 1×(-270) − 3×(-114) − 1×(-244) = -5 ± 8 kcal/mol

2 ZnF2 + ZrS2 ⟶ 2 ZnS + ZrF4
=====
And I miss her like anything. I have two cats now (the least amount of feline companionship I've had in over 20 years, I think).And my dog. But, each one is special and Mariah brought something completely different to my life's table. And, I think that's why I'm a bit teary tonight. Not really so much for her (how can one complain about not having enough time when given a gift of two decades of life from a being that isn't expected to ever live that long?)... but for the sheer passage of time. I remember a couple of years ago, when I had another cat die suddenly, I looked at Mariah and thought...I can't ever lose her. She has been with me through everything. In a very strange way, she knew more about me than any living being. I adopted her when my life was in a total downward spiral. I was clinically depressed. Lost my job. Drank too much. Every day I felt like I had less and less to offer this world. And, my cats, at the time, were really the only reason I felt the need to get up some mornings. They knew the part of me that I kept hidden from the rest of the world. I was so...embarassed to be me, at that point in my life. So much promise, all sort of squandered. That's what I felt. That's the me they knew. And loved, in spite of my self-loathing. I think that's what helped me through that time. The fact that they were seeing something I was not. And it wasn't just...she's the lady with the food. It was the moments they'd come to me and brush against me, or sit on my lap, or snuggle behind my knees when I slept. Or...just give me a look.A look that helped me through one more day.
A few years after that, when I got my act together (and some may say I got it "too" together because I've turned into a control freak extraordinaire) ... I made a promise to treat them the way they should have been treated. Not as an obligation, but as the blessings they were. And, I think I did that.
Mariah lived through most of my 30s, all of my 40s and the beginning of my 50s. She first knew me when my dad and grandma were alive. When each of my original "cats of Pelham Parkway South" died. She moved with me to three different places. She saw me through a lot of things. As I said to someone, the ugly, the bad and--finally--the good. And, she saw the uncensored me. The one I even keep hidden from my family and those closest to me.
What follows is numbers from a calculation that someone left in the text.
~~~
# Relaxed crystal structure (computed, ±1.2 kcal/mol per atom)

### CeCuGa3
Space group I-4m2 (No. 119), 10 atoms in the conventional cell
Cell: a = 4.177 Å, c = 10.523 Å
Ce ×2 at 0.5000 0.0000 0.2500
Ga ×4 at 0.0000 0.5000 0.3672
Ga ×2 at 0.5000 0.5000 0.5000
Cu ×2 at 0.0000 0.0000 0.5000
Volume 91.8 Å³ per formula unit, formation energy -70 kcal/mol
~~~
Animals are amazing. I'm a Catholic and there are many things I don't agree with ... as far as Church doctrine is concerned. But, I remember one day, an older priest was giving the sermon and he said something about how foolish it was to think animals get into heaven. Because, really, they have no souls. And, I just sat there and sort of dug my fingernails into my flesh to keep myself from...I don't know. Throttling the Padre? I think we all may have it wrong. I think they may be the ones with the highly evolved souls. The highly evolved ability to love. And we're so full of ourselves that we think we're the only ones who can do this and we are doing THEM a favor when we adopt them. When, really, in the best of situations, it's a mutual thng. If there is a heaven, and I do believe there is (of some sort), I'm sure Mariah is Napoleon-ing it around all over the place. She was a tiny cat with a HUGE personality. And I'm sure she's amusing everyone.
So, anyway, back in this realm, I'm feeling a bit old today and a bit grumpy. But, at the same time, I feel what I felt last Saturday, and that's just this deep gratitude that I've had these amazing critters sharing my life with me. And I'll get over myself soon enough.
And, now, for your viewing pleasure...another kitty picture. My Mariah. (and I promise not to do this all the time...I just felt like it now).